Hey guys I just was wondering if any of you have applied for the page program for the summer? Are any of you applying from California?
Senate Page Program 2019
Canada Research Science Institute
## Relaxed crystal structure (calculated, from a machine-learned potential, ±5 kJ/mol per atom)

ZrFeSi
Space group Pnma (No. 62), 12 atoms in the conventional cell
Cell: a = 6.392 Å, b = 3.971 Å, c = 7.030 Å
Zr ×4 at 0.4969 0.7500 0.1972; neighbours 6 Fe at 2.77–3.12 Å, 6 Si at 2.77–3.17 Å, 6 Zr at 3.28–3.97 Å
Fe ×4 at 0.6565 0.7500 0.5636; neighbours 4 Si at 2.34–2.47 Å, 6 Zr at 2.77–3.12 Å, 2 Fe at 2.96 Å
Si ×4 at 0.7893 0.7500 0.8938; neighbours 4 Fe at 2.34–2.47 Å, 6 Zr at 2.77–3.17 Å
Volume 44.6 Å³ per formula unit, formation energy -221 kJ/mol
I got an email from Maite Ballestero saying that RSI only accepts Canadian students from Newfoundland. She says this has always been the case. Is this true?
Junior Academy Applications Open (Highly Competitive International Research Program)
Reply down for any questions, I'm a part of the Junior Academy!
Reply down for any questions, I'm a part of the Junior Academy!
Ask questions about summer programs here!
Hi CC,
I am currently a senior and have been accepted to some of the best summer programs in the nation. I encourage anyone to ask questions!
Here's my credentials (it's a chance thread :P )
Here is a list of the programs I have been accepted to over the past three summers:
COSMOS (attended)
SIP (UCSC one)
SIP (the other more well known one)
Awesome Math
USA/Canada Math Camp
TASP (attended)
Ross (attended)
Simons Research Program
Was an alternate for RSI (sad boi)
EPGY (Stanford)
I hope that I can help everyone get into their summer programs! I will gladly look over any application essays. Just PM me. Keep in mind that I cannot guarantee anything, but I will try my best to help. Also, I am just a student with college apps so I may be late responding to y'all.
MODERATORS' NOTE: Anyone is free to ask or answer questions in this thread.
I am currently a senior and have been accepted to some of the best summer programs in the nation. I encourage anyone to ask questions!
Here's my credentials (it's a chance thread :P )
Here is a list of the programs I have been accepted to over the past three summers:
COSMOS (attended)
SIP (UCSC one)
SIP (the other more well known one)
Awesome Math
# HfOsSi polymorphs (calculated, machine-learned potential, ±1.9 kJ/mol)

a) P-62m, 46.4 Å³ per formula unit, energy above the lowest 3.9 kJ/mol; a = 6.589 Å, c = 3.703 Å
   Hf (0.000, 0.415, 0.000): 5 Si at 2.71–2.74 Å, 6 Os at 2.90–3.02 Å, 6 Hf at 3.43–3.70 Å
   Si (0.333, 0.667, 0.500): 3 Os at 2.53 Å, 6 Hf at 2.71 Å
   Si (0.000, 0.000, 0.000): 6 Os at 2.46 Å, 3 Hf at 2.74 Å
   Os (0.000, 0.754, 0.500): 4 Si at 2.46–2.53 Å, 2 Os at 2.81 Å, 6 Hf at 2.90–3.02 Å
b) Ima2, 46.3 Å³ per formula unit, energy above the lowest 0.0 kJ/mol; a = 7.353 Å, b = 11.399 Å, c = 6.627 Å
   Hf (0.750, 0.698, 0.706): 5 Si at 2.69–2.90 Å, 6 Os at 2.85–2.92 Å, 6 Hf at 3.40–3.69 Å
   Hf (0.250, 0.781, 0.226): 6 Si at 2.69–3.42 Å, 6 Os at 2.90–3.26 Å, 6 Hf at 3.31–3.69 Å
   Hf (0.250, 0.997, 0.584): 5 Si at 2.70–2.73 Å, 6 Os at 2.88–3.14 Å, 6 Hf at 3.31–3.68 Å
   Si (0.506, 0.668, 0.005): 3 Os at 2.52–2.55 Å, 6 Hf at 2.69–2.72 Å
   Si (0.250, 0.975, 0.994): 6 Os at 2.45–2.51 Å, 4 Hf at 2.69–3.42 Å
   Os (0.527, 0.876, 0.879): 4 Si at 2.45–2.53 Å, 3 Os at 2.84–3.28 Å, 6 Hf at 2.85–3.26 Å
   Os (0.000, 0.000, 0.250): 4 Si at 2.51–2.55 Å, 2 Os at 2.84 Å, 6 Hf at 2.88–3.10 Å


# HfP2O7 polymorphs (±6 kJ/mol)

1) P2_1/c, 144.8 Å³ per formula unit, energy above the lowest 0.0 kJ/mol
   Hf: 6 O at 2.04–2.07 Å
   P: 4 O at 1.50–1.59 Å
   O: 1 to 2 P at 1.50–1.59 Å, 0 to 1 Hf at 2.04–2.07 Å
2) Pa-3, 148.1 Å³ per formula unit, energy above the lowest 18.8 kJ/mol
   Hf: 6 O at 2.04 Å
   P: 4 O at 1.50–1.57 Å
   O: 1 to 2 P at 1.50–1.57 Å, 0 to 1 Hf at 2.04 Å
3) P-1, 143.7 Å³ per formula unit, energy above the lowest 16.7 kJ/mol
   Hf: 6 O at 2.05–2.07 Å
   P: 4 O at 1.50–1.60 Å
   O: 1 to 2 P at 1.50–1.60 Å, 0 to 1 Hf at 2.05–2.07 Å


# HfPt2Al polymorphs (±3 kJ/mol)

1) P6_3/mmc, 69.3 Å³ per formula unit, relative energy 120.3 kJ/mol
   Hf: 6 Pt at 2.70 Å, 6 Al at 3.26 Å, 2 Hf at 3.86 Å
   Al: 8 Pt at 2.54–2.94 Å, 6 Hf at 3.26 Å
   Pt: 4 Al at 2.54–2.94 Å, 4 Pt at 2.64–2.90 Å, 3 Hf at 2.70 Å
2) Fm-3m, 65.0 Å³ per formula unit, relative energy 63.7 kJ/mol
   Hf: 8 Pt at 2.76 Å, 6 Al at 3.19 Å
   Al: 8 Pt at 2.76 Å, 6 Hf at 3.19 Å
   Pt: 4 Al at 2.76 Å, 4 Hf at 2.76 Å, 6 Pt at 3.19 Å
3) P6_3/mmc, 66.6 Å³ per formula unit, relative energy 0.0 kJ/mol
   Hf: 8 Pt at 2.81–2.89 Å, 6 Al at 3.25 Å, 6 Hf at 4.23 Å
   Al: 6 Pt at 2.56 Å, 6 Hf at 3.25 Å
   Pt: 3 Al at 2.56 Å, 4 Pt at 2.78–2.87 Å, 4 Hf at 2.81–2.89 Å


# HfRh2Zn polymorphs (±0.6 kcal/mol)

a) P4/mmm, 59.5 Å³ per formula unit, energy above the lowest 3.6 kcal/mol; a = 4.203 Å, c = 3.372 Å
   Hf (0.000, 0.000, 0.000): 8 Rh at 2.69 Å, 4 Zn at 2.97 Å, 6 Hf at 3.37–4.20 Å
   Zn (0.500, 0.500, 0.000): 8 Rh at 2.69 Å, 4 Hf at 2.97 Å
   Rh (0.500, 0.000, 0.500): 4 Zn at 2.69 Å, 4 Hf at 2.69 Å, 6 Rh at 2.97–3.37 Å
b) Fm-3m, 59.7 Å³ per formula unit, energy above the lowest 0.0 kcal/mol; a = 6.206 Å
   Hf (0.000, 0.000, 0.000): 8 Rh at 2.69 Å, 6 Zn at 3.10 Å
   Zn (0.000, 0.500, 0.000): 8 Rh at 2.69 Å, 6 Hf at 3.10 Å
   Rh (0.750, 0.750, 0.750): 4 Zn at 2.69 Å, 4 Hf at 2.69 Å, 6 Rh at 3.10 Å


# HfRu3 polymorphs

a) Pm-3m, 60.0 Å³ per formula unit, relative energy 0.0 kcal/mol; a = 3.915 Å
   Hf (0.500, 0.500, 0.500): 12 Ru at 2.77 Å, 6 Hf at 3.92 Å
   Ru (0.000, 0.000, 0.500): 4 Hf at 2.77 Å, 8 Ru at 2.77 Å
b) P6_3/mmc, 60.2 Å³ per formula unit, relative energy 1.5 kcal/mol; a = 5.606 Å, c = 4.423 Å
   Hf (0.667, 0.333, 0.250): 12 Ru at 2.75–2.80 Å, 6 Hf at 3.92 Å
(end of the data)
USA/Canada Math Camp
TASP (attended)
Ross (attended)
Simons Research Program
Was an alternate for RSI (sad boi)
EPGY (Stanford)
I hope that I can help everyone get into their summer programs! I will gladly look over any application essays. Just PM me. Keep in mind that I cannot guarantee anything, but I will try my best to help. Also, I am just a student with college apps so I may be late responding to y'all.
MODERATORS' NOTE: Anyone is free to ask or answer questions in this thread.
International student applying to RSI?
I am an international student interested in applying to the Research Science Institute and have noticed that the page states that international students have their own selection procedure and schedule. I'd like to hear from international students who have previously applied to RSI: did you fill in the application on the page or contacted CEE and followed a completely different application procedure? Any help and further details will be very much appreciated!
I am an international student interested in applying to the Research Science Institute and have noticed that the page states that international students have their own selection procedure and schedule. I'd like to hear from international students who have previously applied to RSI: did you fill in the application on the page or contacted CEE and followed a completely different application procedure? Any help and further details will be very much appreciated!
Legitimate Law Programs?
I’ve been looking into summer law programs but a lot of the ones I’ve found, especially some of the ones at really prestigious schools, look good at first, but from further research it seems like they’re just scams for money that don’t help you in the admissions process at all. What are some summer law programs that will actually teach me something and help my college application?
Requirments for Senate Page Program?
Hello! I'm a junior this year and I just started looking to the US Senate Page Program. I was thinking of applying, but I had a couple of questions that i've been struggling to find the answesrs for. Like, do you get to choose which session you apply for, or do they assign it to you. Also, I noticed that on my Senator's page there was a short list of things needed to submit and requirments, and then while I was reading up I saw that there were some requirements like holding a student office position, etc. Does anyone know if those are requirments set by the program, or just the specific senator?
COSMOS 2020 Thread
Hi guys!
From what i can see, at the moment there isn't a thread for COSMOS 2020 so I'm starting one.
Just some general questions I have
1. best campus (like scenery and just general niceness)
2. most and least competitive campus or clusters
3. other ppl who have gotten in stats or watever
i really want to do a bio cluster because I LOVE biology, but i heard those are REALLLY competitive
my stats
asian gorl (if that matters)
9th grade (which sucks because 9th graders don't really get in ;(
-4.0 GPA hopefully
- taking APWH and AP Calc BC this year
- took 5 APs last year (Calc BC, Bio, Macro/Microecon, Psych)
- 2 800's on SAT Subject tests (Bio M and Math 2)
- choir since grade 1 (but that probs don't really matter cuz its a STEM camp rip)
- science bowl since 6th grade, went to nats last year and got 6th out of 48 teams
- and thats basically it rip
( ^^^ not trying to flex bros. i don't want to be that one pretentious fool who has a huge ego
but thats wat i sound like right now ik)
last year i applied but i didn't get in. probs cuz i realized cosmos was a thing like 2 weeks before the deadline but watever.
do you think i have a chance? i don't have that many sciency extracirriculars which sucks.
also which cluster/school should i apply.
(note - i realllllly want to go to COSMOS because freedom from parents and actualy hands on experience. also everyone says COSMOS is really fun and interesting)
From what i can see, at the moment there isn't a thread for COSMOS 2020 so I'm starting one.
Just some general questions I have
1. best campus (like scenery and just general niceness)
2. most and least competitive campus or clusters
3. other ppl who have gotten in stats or watever
i really want to do a bio cluster because I LOVE biology, but i heard those are REALLLY competitive
my stats
asian gorl (if that matters)
9th grade (which sucks because 9th graders don't really get in ;(
-4.0 GPA hopefully
- taking APWH and AP Calc BC this year
- took 5 APs last year (Calc BC, Bio, Macro/Microecon, Psych)
- 2 800's on SAT Subject tests (Bio M and Math 2)
- choir since grade 1 (but that probs don't really matter cuz its a STEM camp rip)
- science bowl since 6th grade, went to nats last year and got 6th out of 48 teams
- and thats basically it rip
( ^^^ not trying to flex bros. i don't want to be that one pretentious fool who has a huge ego

last year i applied but i didn't get in. probs cuz i realized cosmos was a thing like 2 weeks before the deadline but watever.
do you think i have a chance? i don't have that many sciency extracirriculars which sucks.
also which cluster/school should i apply.
(note - i realllllly want to go to COSMOS because freedom from parents and actualy hands on experience. also everyone says COSMOS is really fun and interesting)
MIT THINK Scholar Advice
I want to submit my proposal for the MIT THINK Scholars program. Any previous winners have advice? Does anyone know how many people apply each year? They send results back really fast (according to the timeline they posted) so I assumed not many. Also, how was the experience? Did you enjoy it? Do you think this would look good on a college application? It's not a program where you pay to go and is based solely on your work.
I know it's pretty early to be thinking about this since COSMOS application doesn't start until a few months later, but I was wondering if anyone knows how competitive Quantum Mechanics/Nanotechnology cluster at UC Davis is?
I know it's pretty early to be thinking about this since COSMOS application doesn't start until a few months later, but I was wondering if anyone knows how competitive Quantum Mechanics/Nanotechnology cluster at UC Davis is?
SEAP Summer 2019
Waiting to hear about SEAP for Summer 2019. If you hear anything, please post.
Johns Hopkins University HOME Fly-in 2019
Hey guys, I just submitted my app for this program so I figured I'd make the discussion for it for this year.
YES Abroad 2020-2021
I didn't see a thread started for this new year.
Does anyone know if Morocco is open to people with no prior French skills this year?
Does anyone know if Morocco is open to people with no prior French skills this year?
TASP 2020
I know it's really early and TASP results for 2019 have just come out, but I'm really looking forward to applying to TASP next year! Has anyone else started thinking about it yet, or am I just really overeager?
High School Diplomats 2019
Hi! I didn't see a forum for HSD 2019 yet, so I decided to make one.
"High School Diplomats (HSD) is a scholarship program that brings together high school students from the United States and Japan each summer through two parallel experiences. HSD U.S. provides the opportunity for American and Japanese students to meet at Princeton University for ten days of cultural exchange. HSD Japan allows American students who have successfully completed HSD U.S. to apply for a full scholarship to travel to Japan for a month the following summer."
"High School Diplomats (HSD) is a scholarship program that brings together high school students from the United States and Japan each summer through two parallel experiences. HSD U.S. provides the opportunity for American and Japanese students to meet at Princeton University for ten days of cultural exchange. HSD Japan allows American students who have successfully completed HSD U.S. to apply for a full scholarship to travel to Japan for a month the following summer."
SIMR 2019
Hi guys the Stanford SIMR applications are out so this thread is just here to discuss the program, ask questions and receive advice from peers
Summer Programs for Rising Sophomores
Hello! I'm currently a freshman in high school and I'm looking at various summer programs I could attend.
Just FYI, I live in California and attend a top public high school. I'm pretty much set on doing something in the business/entrepreneurship/finance field, and I would also love to pursue law after my undergraduate years. My dream school is the University of Pennsylvania, specifically Wharton. In school, I participate in Speech & Debate, Mock Trial, DECA, and Investment Club. I also participate in molecular biology/environmental science research, so COSMOS is already in my radar and I'm planning to apply.
What summer programs should I apply to that I'm eligible for (in age)? Recommendations can range from business to debate to law, or really anything in between that will enhance my future application to universities, and most importantly, be a great experience.
Thank you all ahead of time!
Just FYI, I live in California and attend a top public high school. I'm pretty much set on doing something in the business/entrepreneurship/finance field, and I would also love to pursue law after my undergraduate years. My dream school is the University of Pennsylvania, specifically Wharton. In school, I participate in Speech & Debate, Mock Trial, DECA, and Investment Club. I also participate in molecular biology/environmental science research, so COSMOS is already in my radar and I'm planning to apply.
What summer programs should I apply to that I'm eligible for (in age)? Recommendations can range from business to debate to law, or really anything in between that will enhance my future application to universities, and most importantly, be a great experience.
/*
Relaxed crystal structures (computed, machine-learned potential, ±0.03 eV per atom)

### Ni5P4O16
Space group P-1 (No. 2), 25 atoms in the conventional cell
Cell: a = 5.744 Å, b = 7.722 Å, c = 8.342 Å, α = 63.72 °, β = 86.24 °, γ = 76.66 °
Ni ×2 at 0.0452 0.7749 0.7594; neighbours 5 O at 1.93–2.15 Å
Ni ×2 at 0.3660 0.3683 0.6495; neighbours 4 O at 1.93–2.00 Å
Ni ×1 at 0.0000 0.0000 0.0000; neighbours 6 O at 1.96–2.25 Å
P ×2 at 0.9238 0.2111 0.6355; neighbours 4 O at 1.50–1.56 Å
P ×2 at 0.6174 0.5908 0.0015; neighbours 3 O at 1.47–1.61 Å, 1 P at 2.17 Å
O ×2 at 0.1120 0.2310 0.7479; neighbours 1 P at 1.55 Å, 2 Ni at 1.93–2.25 Å
O ×2 at 0.3059 0.5089 0.7999; neighbours 1 P at 1.53 Å, 2 Ni at 1.96–2.15 Å
O ×2 at 0.2986 0.6114 0.4203; neighbours 1 P at 1.56 Å, 2 Ni at 1.98–2.00 Å
O ×2 at 0.9602 0.8109 0.5229; neighbours 1 P at 1.50 Å, 1 Ni at 1.95 Å
O ×2 at 0.1992 0.7696 0.9762; neighbours 1 O at 1.48 Å, 2 Ni at 1.96–2.05 Å
O ×2 at 0.8356 0.0263 0.7690; neighbours 1 P at 1.54 Å, 2 Ni at 2.07–2.11 Å
O ×2 at 0.5576 0.1932 0.0609; neighbours 1 O at 1.48 Å, 1 P at 1.61 Å
O ×2 at 0.1913 0.3792 0.1280; neighbours 1 P at 1.47 Å, 1 Ni at 1.93 Å
Volume 322.5 Å³ per formula unit, formation energy -40.10 eV per formula unit

---

### NiP4O12
Space group P-1 (No. 2), 34 atoms in the conventional cell
Cell: a = 4.866 Å, b = 9.572 Å, c = 10.455 Å, α = 72.79 °, β = 86.25 °, γ = 82.97 °
Ni ×1 at 0.5000 0.5000 0.0000; neighbours 6 O at 1.85–2.06 Å
Ni ×1 at 0.5000 0.0000 0.5000; neighbours 6 O at 1.87–2.04 Å
P ×2 at 0.0275 0.2874 0.0621; neighbours 4 O at 1.48–1.60 Å
P ×2 at 0.6792 0.2357 0.6364; neighbours 4 O at 1.48–1.58 Å
P ×2 at 0.2900 0.3566 0.8043; neighbours 4 O at 1.45–1.63 Å
P ×2 at 0.0014 0.9521 0.6837; neighbours 4 O at 1.50–1.58 Å
O ×2 at 0.0714 0.1266 0.1668; neighbours 2 P at 1.56–1.60 Å
O ×2 at 0.5990 0.5188 0.1618; neighbours 1 P at 1.51 Å, 1 Ni at 1.85 Å
O ×2 at 0.5052 0.8109 0.4467; neighbours 1 P at 1.48 Å, 1 Ni at 2.04 Å
O ×2 at 0.5585 0.2493 0.7739; neighbours 2 P at 1.55–1.63 Å
O ×2 at 0.2778 0.6831 0.9617; neighbours 1 P at 1.50 Å, 1 Ni at 1.89 Å
O ×2 at 0.3076 0.9207 0.6607; neighbours 1 P at 1.50 Å, 1 Ni at 1.87 Å
O ×2 at 0.0935 0.3917 0.6977; neighbours 1 P at 1.45 Å
O ×2 at 0.2297 0.6184 0.4571; neighbours 1 P at 1.55 Å
O ×2 at 0.1855 0.2438 0.9394; neighbours 2 P at 1.59 Å
O ×2 at 0.0630 0.8819 0.3173; neighbours 2 P at 1.58 Å
O ×2 at 0.1753 0.0867 0.4098; neighbours 1 P at 1.50 Å, 1 Ni at 1.87 Å
O ×2 at 0.1728 0.3939 0.1019; neighbours 1 P at 1.48 Å, 1 Ni at 2.06 Å
Volume 230.7 Å³ per formula unit, formation energy -33.25 eV per formula unit

---

### Ni4P7O24
Space group P-1 (No. 2), 70 atoms in the conventional cell
Cell: a = 9.840 Å, b = 10.177 Å, c = 10.293 Å, α = 109.31 °, β = 110.35 °, γ = 106.51 °
Ni ×2 at 0.5039 0.1172 0.2584; neighbours 6 O at 1.82–1.92 Å
Ni ×2 at 0.9956 0.6156 0.9256; neighbours 6 O at 1.83–2.14 Å
Ni ×2 at 0.4952 0.3389 0.1139; neighbours 6 O at 1.91–2.09 Å
Ni ×2 at 0.0021 0.1665 0.5787; neighbours 6 O at 1.83–2.29 Å
P ×2 at 0.7638 0.5567 0.0611; neighbours 4 O at 1.50–1.53 Å
P ×2 at 0.2678 0.8213 0.8873; neighbours 4 O at 1.49–1.58 Å
P ×2 at 0.7580 0.6205 0.4810; neighbours 4 O at 1.46–1.60 Å
P ×2 at 0.7323 0.9762 0.2474; neighbours 4 O at 1.46–1.59 Å
P ×2 at 0.8013 0.0656 0.7484; neighbours 4 O at 1.49–1.63 Å
P ×2 at 0.8103 0.3872 0.5679; neighbours 4 O at 1.48–1.61 Å
P ×2 at 0.7775 0.7931 0.7863; neighbours 4 O at 1.47–1.57 Å
O ×2 at 0.8874 0.7554 0.8899; neighbours 1 P at 1.47 Å, 1 Ni at 2.06 Å
*/
Thank you all ahead of time!
Attending the Harvard Secondary School Program
I'm a junior this year searching for summer activities. I was wondering how attending the Harvard Secondary School Program would affect admissions chances at Harvard?
What are Good STEM/non-STEM Summer Programs Open to International Students?
Besides RSI, HSS.
NC Governor's School Admissions
I have two questions: 1) Are any of the subjects more competitive than the others? I'm pretty open to most of the subjects (sounds fake but I actually am pretty interested in most things) and am wondering if applying for one would increase or decrease me chances. 2) what are they looking for? how does the admissions process work?
thanks to anyone who has any input, these are super specific questions!
thanks to anyone who has any input, these are super specific questions!